View Full Version : banned?

09-04-2010, 04:41 AM
hello, this morning i got banned by Daniel, because of my spray.
my spray is a simple spray saying "silverlol", and he were offended by the colors.
the colors are black and white, with gray-ish stripes.

heres the chat where i asked him why he banned me:
Never tell your password to anyone.
?? ? silverlol: uhm?
?? ? silverlol: why did i just get banned?
Daniel | ???: uhh
Daniel | ???: for your unacceptable spray
Daniel | ???: obviously
?? ? silverlol: my spray saying "silverlol" is unacceptable?
Daniel | ???: yeah
?? ? silverlol: how?
Daniel | ???: its offensive to me
?? ? silverlol: in what way?
Daniel | ???: the colors
Daniel | ???: i dont like them very much
?? ? silverlol: so you banned me...?
Daniel | ???: yeah.
Daniel | ???: it was only for a week.
Daniel | ???: reasonable enough.
?? ? silverlol: ah k, yea i agree
Daniel | ???: on some servers bad sprays like that can mean you're gone forever.
Daniel | ???: so you're kind of lucky when you think about it.
?? ? silverlol: yea, i see ur point....
?? ? silverlol: thanks for being nice to me....
Daniel | ???: np
Daniel | ??? is now Away.
Daniel | ??? is now Online.
Daniel | ??? is now Away.
Daniel | ??? is now Online.
Daniel | ??? is now Away.
Daniel | ??? is now Offline.

i dont get why the hell he would ban me for a normal spray, i would understand if it were a porn spray he were offended by, but a simple spray like mine, wtf?

hope you guys will take this into consideration..
- silverlol.

09-04-2010, 10:09 PM
You agreed that a week long ban was appropriate. Why are you complaining?

Unrelated to the article above, calculated results:
<<<
Computed effects of one substituent (isolated molecules, 298.15 K, ±0.6 kcal/mol):

Bond dissociation enthalpy

substituent: molecule | product | bond dissociation enthalpy (kcal/mol)
aminomethyl: C=CC(CN)NC(=O)c1ccccc1 | C=CC(CN)NC(=O)c1cc[c]cc1 + [H] | 112.8
hydroxymethyl: C=CC(CO)NC(=O)c1ccccc1 | C=CC(CO)NC(=O)c1cc[c]cc1 + [H] | 112.8
acetyl: C=CC(NC(=O)c1ccccc1)C(C)=O | C=CC(NC(=O)c1cc[c]cc1)C(C)=O + [H] | 112.8
isopropyl: C=CC(NC(=O)c1ccccc1)C(C)C | C=CC(NC(=O)c1cc[c]cc1)C(C)C + [H] | 112.9
H: C=CCNC(=O)c1ccccc1 | C=CCNC(=O)c1cc[c]cc1 + [H] | 112.9
vinyl: C=CC(C=C)NC(=O)c1ccccc1 | C=CC(C=C)NC(=O)c1cc[c]cc1 + [H] | 112.9
methoxy: C=CC(NC(=O)c1ccccc1)OC | C=CC(NC(=O)c1cc[c]cc1)OC + [H] | 112.9
fluoro: C=CC(F)NC(=O)c1ccccc1 | C=CC(F)NC(=O)c1cc[c]cc1 + [H] | 112.9
chloro: C=CC(Cl)NC(=O)c1ccccc1 | C=CC(Cl)NC(=O)c1cc[c]cc1 + [H] | 113.0
bromo: C=CC(Br)NC(=O)c1ccccc1 | C=CC(Br)NC(=O)c1cc[c]cc1 + [H] | 113.0
methylsulfonyl: C=CC(NC(=O)c1ccccc1)S(C)(=O)=O | C=CC(NC(=O)c1cc[c]cc1)S(C)(=O)=O + [H] | 113.0
carboxy: C=CC(NC(=O)c1ccccc1)C(=O)O | C=CC(NC(=O)c1cc[c]cc1)C(=O)O + [H] | 113.5

substituent: molecule | product | bond dissociation enthalpy (kcal/mol)
trimethylsilyl: CC(N)C[Si](C)(C)C | C[CH]C[Si](C)(C)C + [NH2] | 84.2
chloro: CC(N)CCl | C[CH]CCl + [NH2] | 85.7
methyl: CCC(C)N | C[CH]CC + [NH2] | 85.9
trifluoromethyl: CC(N)CC(F)(F)F | C[CH]CC(F)(F)F + [NH2] | 86.1
methoxymethyl: COCCC(C)N | C[CH]CCOC + [NH2] | 86.3
vinyl: C=CCC(C)N | C=CC[CH]C + [NH2] | 86.8
cyanomethyl: CC(N)CCC#N | C[CH]CCC#N + [NH2] | 87.1
acetoxy: CC(=O)OCC(C)N | C[CH]COC(C)=O + [NH2] | 87.2
2-hydroxyethyl: CC(N)CCCO | C[CH]CCCO + [NH2] | 87.6
amino: CC(N)CN | C[CH]CN + [NH2] | 87.8
methoxy: COCC(C)N | C[CH]COC + [NH2] | 87.9
cyano: CC(N)CC#N | C[CH]CC#N + [NH2] | 88.1

Hydrolysis of the C(=O)-N bond with O

substituent: molecule | product | reaction enthalpy (kcal/mol)
chloro: O=C(NC[N+](=O)[O-])OCCl | NC[N+](=O)[O-] + O=C(O)OCCl | 5.4
amino: NCOC(=O)NC[N+](=O)[O-] | NCOC(=O)O + NC[N+](=O)[O-] | 6.5
hydroxymethyl: O=C(NC[N+](=O)[O-])OCCO | NC[N+](=O)[O-] + O=C(O)OCCO | 6.7
ethyl: CCCOC(=O)NC[N+](=O)[O-] | CCCOC(=O)O + NC[N+](=O)[O-] | 6.8
methyl: CCOC(=O)NC[N+](=O)[O-] | CCOC(=O)O + NC[N+](=O)[O-] | 6.8
methoxy: COCOC(=O)NC[N+](=O)[O-] | COCOC(=O)O + NC[N+](=O)[O-] | 6.8
cyclopropyl: O=C(NC[N+](=O)[O-])OCC1CC1 | NC[N+](=O)[O-] + O=C(O)OCC1CC1 | 6.9
phenyl: O=C(NC[N+](=O)[O-])OCc1ccccc1 | NC[N+](=O)[O-] + O=C(O)OCc1ccccc1 | 7.0
benzyl: O=C(NC[N+](=O)[O-])OCCc1ccccc1 | NC[N+](=O)[O-] + O=C(O)OCCc1ccccc1 | 7.0
bromo: O=C(NC[N+](=O)[O-])OCBr | NC[N+](=O)[O-] + O=C(O)OCBr | 7.0
methoxycarbonyl: COC(=O)COC(=O)NC[N+](=O)[O-] | COC(=O)COC(=O)O + NC[N+](=O)[O-] | 7.1
acetyl: CC(=O)COC(=O)NC[N+](=O)[O-] | CC(=O)COC(=O)O + NC[N+](=O)[O-] | 7.3
>>>

09-05-2010, 01:14 AM
i didnt agree, it was sarcasm. i kinda guessed the dots would help showing that.. but i guess not

09-05-2010, 09:19 AM
Daniel what the fuck. This doesn't make any sense, there was no need to ban him. I'd say you need to work on the "I ban whoever I want"-attitude, because this is NOT appropriate.

I talked to evolv and we decided to modify the
Head Admin. This is for senior ksf members who have been around for a long time and have proven that they deserve some more power and say in matters.

09-05-2010, 06:20 PM
Daniel what the fuck. This doesn't make any sense, there was no need to ban him. I'd say you need to work on the "I ban whoever I want"-attitude, because this is NOT appropriate.

I talked to evolv and we decided to modify the
Head Admin. This is for senior ksf members who have been around for a long time and have proven that they deserve some more power and say in matters.

Yeah thats a load of shit, welcome to ksf i guess?

09-06-2010, 02:17 PM
Tilt is a faggot.

09-07-2010, 01:28 PM
T :oops: :? :lol: :!: :?: :?: :idea: ilt is a :shock: :x 8-) 8-) :) ;) :!: :ugeek: :idea: :arrow: :?: :?: :!: :D faggo :evil: :shock: :D :D :cry: :oops: :P :roll: :!: :geek: :ugeek: :arrow: :evil: t.